Abstract:In this paper, we propose a fully supervised speaker diarization approach, named unbounded interleaved-state recurrent neural networks (UIS-RNN). Given extracted speaker-discriminative embeddings (a.k.a. d-vectors) from input utterances, each individual speaker is modeled by a parameter-sharing RNN, while the RNN states for different speakers interleave in the time domain. This RNN is naturally integrated with a distance-dependent Chinese restaurant process (ddCRP) to accommodate an unknown number of speakers. Our system is fully supervised and is able to learn from examples where time-stamped speaker labels are annotated. We achieved a 7.6% diarization error rate on NIST SRE 2000 CALLHOME, which is better than the state-of-the-art method using spectral clustering. Moreover, our method decodes in an online fashion while most state-of-the-art systems rely on offline clustering.
-- calculated results --
~~~
# Relaxed crystal structures (computed, ±5 kJ/mol per atom)

### K2Al2H2Si3O10
Space group Fdd2 (No. 43), 152 atoms in the conventional cell
Cell: a = 19.188 Å, b = 19.704 Å, c = 6.365 Å
K ×16 at 0.6550 0.0982 0.6285
Al ×16 at 0.5543 0.0794 0.1185
Si ×8 at 0.5000 0.0000 0.5075
Si ×16 at 0.6662 0.1976 0.1329
H ×16 at 0.2696 0.0418 0.4621
O ×16 at 0.5941 0.1577 0.1126
O ×16 at 0.7166 0.1612 0.3007
O ×16 at 0.3034 0.2044 0.1232
O ×16 at 0.5970 0.0263 0.9415
O ×16 at 0.7045 0.1972 0.9005
Volume 300.8 Å³ per formula unit, formation energy -4713 kJ/mol

### KAl3H2Si3O12
Space group Cc (No. 9), 84 atoms in the conventional cell
Cell: a = 5.155 Å, b = 8.958 Å, c = 20.090 Å, β = 96.14 °
K ×4 at 0.0042 0.9033 0.2544
Al ×4 at 0.7529 0.9142 0.4985
Al ×4 at 0.2547 0.9215 0.9983
Al ×4 at 0.0370 0.5742 0.3665
Si ×4 at 0.5507 0.7459 0.3647
Si ×4 at 0.4499 0.7436 0.1354
Si ×4 at 0.9633 0.5731 0.1356
H ×4 at 0.1066 0.8645 0.4221
H ×4 at 0.8660 0.8461 0.0482
O ×4 at 0.0398 0.5519 0.4527
O ×4 at 0.9596 0.5644 0.0563
O ×4 at 0.0437 0.9367 0.4519
O ×4 at 0.9618 0.9387 0.0512
O ×4 at 0.6181 0.9049 0.3332
O ×4 at 0.4406 0.9087 0.1683
O ×4 at 0.2419 0.7179 0.3479
O ×4 at 0.7351 0.6766 0.1604
O ×4 at 0.7222 0.6205 0.3324
O ×4 at 0.2364 0.6442 0.1696
O ×4 at 0.6270 0.7468 0.4470
O ×4 at 0.3884 0.7502 0.0556
Volume 230.6 Å³ per formula unit, formation energy -6037 kJ/mol

### KAl3H2Si3O12
Space group P2/c (No. 13), 84 atoms in the conventional cell
Cell: a = 5.159 Å, b = 8.951 Å, c = 20.081 Å, β = 95.28 °
K ×2 at 0.0000 0.5986 0.7500
K ×2 at 0.5000 0.1087 0.7500
Al ×4 at 0.7493 0.0860 0.5011
Al ×4 at 0.9598 0.2621 0.6354
Al ×4 at 0.2478 0.5843 0.4993
Si ×4 at 0.9579 0.9317 0.6349
Si ×4 at 0.4779 0.4325 0.6357
Si ×4 at 0.4466 0.7586 0.6338
H ×4 at 0.8629 0.6574 0.5541
H ×4 at 0.3752 0.1453 0.5669
O ×4 at 0.9611 0.9435 0.5542
O ×4 at 0.8773 0.2508 0.5498
O ×4 at 0.9549 0.5653 0.5493
O ×4 at 0.9096 0.0868 0.6699
O ×4 at 0.7428 0.8109 0.6563
O ×4 at 0.2407 0.8673 0.6664
O ×4 at 0.4653 0.4501 0.5544
O ×4 at 0.3922 0.7522 0.5539
O ×4 at 0.4546 0.0579 0.5499
O ×4 at 0.4066 0.5960 0.6664
O ×4 at 0.2812 0.3072 0.6565
O ×4 at 0.7620 0.3917 0.6694
Volume 230.9 Å³ per formula unit, formation energy -6049 kJ/mol

### Ni9La2AlH2
Space group P1 (No. 1), 14 atoms in the conventional cell
Cell: a = 5.025 Å, b = 5.052 Å, c = 8.123 Å, α = 88.91 °, β = 89.07 °, γ = 61.18 °
La ×1 at 0.0057 0.0053 0.0070
La ×1 at 0.9903 0.9965 0.4837
Al ×1 at 0.5022 0.5040 0.7528
Ni ×1 at 0.6739 0.6692 0.0006
Ni ×1 at 0.6616 0.6606 0.5016
Ni ×1 at 0.4904 0.5161 0.2504
Ni ×1 at 0.3283 0.3460 0.0018
Ni ×1 at 0.9946 0.5171 0.7542
Ni ×1 at 0.4926 0.9938 0.2505
Ni ×1 at 0.9951 0.5034 0.2510
Ni ×1 at 0.3259 0.3447 0.5007
Ni ×1 at 0.5156 0.9968 0.7543
H ×1 at 0.6879 0.1612 0.2421
H ×1 at 0.2062 0.2084 0.6556
Volume 180.6 Å³ per formula unit, formation energy -431 kJ/mol

### Ni9La2AlH
Space group Amm2 (No. 38), 26 atoms in the conventional cell
Cell: a = 8.081 Å, b = 5.061 Å, c = 8.614 Å
La ×4 at 0.2660 0.0000 0.0102
Al ×2 at 0.0000 0.5000 0.0089
Ni ×4 at 0.2523 0.5000 0.8466
Ni ×2 at 0.5000 0.5000 0.0107
Ni ×4 at 0.2522 0.5000 0.1763
Ni ×4 at 0.0000 0.7554 0.7595
Ni ×4 at 0.5000 0.7503 0.2602
H ×2 at 0.0000 0.5000 0.6471
Volume 176.2 Å³ per formula unit, formation energy -435 kJ/mol

### Ni9La2AlH12
Space group Cm (No. 8), 48 atoms in the conventional cell
Cell: a = 9.008 Å, b = 5.621 Å, c = 8.377 Å, β = 92.70 °
La ×2 at 0.0193 0.0000 0.2281
La ×2 at 0.0052 0.0000 0.7398
Al ×2 at 0.5061 0.0000 0.9938
~~~
(end of the data)
Abstract:We propose a probabilistic framework for domain adaptation that blends both generative and discriminative modeling in a principled way. Under this framework, generative and discriminative models correspond to specific choices of the prior over parameters. This provides us a very general way to interpolate between generative and discriminative extremes through different choices of priors. By maximizing both the marginal and the conditional log-likelihoods, models derived from this framework can use both labeled instances from the source domain as well as unlabeled instances from both source and target domains. Under this framework, we show that the popular reconstruction loss of autoencoder corresponds to an upper bound of the negative marginal log-likelihoods of unlabeled instances, where marginal distributions are given by proper kernel density estimations. This provides a way to interpret the empirical success of autoencoders in domain adaptation and semi-supervised learning. We instantiate our framework using neural networks, and build a concrete model, DAuto. Empirically, we demonstrate the effectiveness of DAuto on text, image and speech datasets, showing that it outperforms related competitors when domain adaptation is possible.
Abstract:Most existing sequence labelling models rely on a fixed decomposition of a target sequence into a sequence of basic units. These methods suffer from two major drawbacks: 1) the set of basic units is fixed, such as the set of words, characters or phonemes in speech recognition, and 2) the decomposition of target sequences is fixed. These drawbacks usually result in sub-optimal performance of modeling sequences. In this pa- per, we extend the popular CTC loss criterion to alleviate these limitations, and propose a new loss function called Gram-CTC. While preserving the advantages of CTC, Gram-CTC automatically learns the best set of basic units (grams), as well as the most suitable decomposition of tar- get sequences. Unlike CTC, Gram-CTC allows the model to output variable number of characters at each time step, which enables the model to capture longer term dependency and improves the computational efficiency. We demonstrate that the proposed Gram-CTC improves CTC in terms of both performance and efficiency on the large vocabulary speech recognition task at multiple scales of data, and that with Gram-CTC we can outperform the state-of-the-art on a standard speech benchmark.
Abstract:In this work, we perform an empirical comparison among the CTC, RNN-Transducer, and attention-based Seq2Seq models for end-to-end speech recognition. We show that, without any language model, Seq2Seq and RNN-Transducer models both outperform the best reported CTC models with a language model, on the popular Hub5'00 benchmark. On our internal diverse dataset, these trends continue - RNNTransducer models rescored with a language model after beam search outperform our best CTC models. These results simplify the speech recognition pipeline so that decoding can now be expressed purely as neural network operations. We also study how the choice of encoder architecture affects the performance of the three models - when all encoder layers are forward only, and when encoders downsample the input representation aggressively.
Abstract:Replacing hand-engineered pipelines with end-to-end deep learning systems has enabled strong results in applications like speech and object recognition. However, the causality and latency constraints of production systems put end-to-end speech models back into the underfitting regime and expose biases in the model that we show cannot be overcome by "scaling up", i.e., training bigger models on more data. In this work we systematically identify and address sources of bias, reducing error rates by up to 20% while remaining practical for deployment. We achieve this by utilizing improved neural architectures for streaming inference, solving optimization issues, and employing strategies that increase audio and label modelling versatility.
Abstract:We present Deep Speaker, a neural speaker embedding system that maps utterances to a hypersphere where speaker similarity is measured by cosine similarity. The embeddings generated by Deep Speaker can be used for many tasks, including speaker identification, verification, and clustering. We experiment with ResCNN and GRU architectures to extract the acoustic features, then mean pool to produce utterance-level speaker embeddings, and train using triplet loss based on cosine similarity. Experiments on three distinct datasets suggest that Deep Speaker outperforms a DNN-based i-vector baseline. For example, Deep Speaker reduces the verification equal error rate by 50% (relatively) and improves the identification accuracy by 60% (relatively) on a text-independent dataset. We also present results that suggest adapting from a model trained with Mandarin can improve accuracy for English speaker recognition.
Next comes a table of results. The text continues afterwards.
=====
## VS2O8 polymorphs (calculated, machine-learned potential, ±7 meV/atom)

1) P1, 136.4 Å³ per formula unit, relative energy 31 meV/atom
   V: 6 O at 1.77–2.05 Å
   S: 4 O at 1.40–1.60 Å
   O: 1 S at 1.40–1.60 Å, 0 to 1 V at 1.77–2.05 Å

2) P1, 141.7 Å³ per formula unit, relative energy 31 meV/atom
   V: 6 O at 1.78–2.04 Å
   S: 4 O at 1.41–1.56 Å
   O: 1 S at 1.41–1.56 Å, 0 to 1 V at 1.78–2.04 Å

3) Pbca, 125.9 Å³ per formula unit, relative energy 0 meV/atom
   V: 6 O at 1.88–1.96 Å
   S: 4 O at 1.41–1.52 Å
   O: 1 S at 1.41–1.52 Å, 0 to 1 V at 1.88–1.96 Å

---

## VSO5 polymorphs (±1.1 kcal/mol)

a) P4/n, 78.6 Å³ per formula unit, energy above the lowest 0.9 kcal/mol; a = 6.232 Å, c = 4.046 Å; origin choice 2
   V (0.750, 0.750, 0.383): 6 O at 1.59–2.45 Å
   S (0.750, 0.250, 0.500): 4 O at 1.47 Å
   O (0.288, 0.937, 0.712): 1 S at 1.47 Å, 1 V at 2.00 Å
   O (0.250, 0.250, 0.224): 2 V at 1.59–2.45 Å

b) Pnma, 81.0 Å³ per formula unit, energy above the lowest 0.0 kcal/mol; a = 7.341 Å, b = 6.262 Å, c = 7.051 Å
   V (0.835, 0.250, 0.266): 6 O at 1.60–2.24 Å
   S (0.877, 0.750, 0.367): 4 O at 1.46 Å
   O (0.715, 0.750, 0.488): 1 S at 1.47 Å, 1 V at 1.99 Å
   O (0.045, 0.750, 0.480): 1 S at 1.47 Å, 1 V at 2.00 Å
   O (0.375, 0.563, 0.258): 1 S at 1.46 Å, 1 V at 1.99 Å
   O (0.626, 0.250, 0.330): 2 V at 1.60–2.24 Å


## Crystal structures of NaLiTe (computed, machine-learned potential, ±0.5 kcal/mol)

1) F-43m, 79.6 Å³ per formula unit, relative energy 24.8 kcal/mol; a = 6.828 Å
   Na (0.750, 0.250, 0.250): 4 Te at 2.96 Å, 4 Li at 2.96 Å
   Li (0.000, 0.500, 0.000): 4 Na at 2.96 Å
   Te (0.000, 0.500, 0.500): 4 Na at 2.96 Å

2) Pnma, 71.5 Å³ per formula unit, relative energy 0.0 kcal/mol; a = 7.615 Å, b = 4.556 Å, c = 8.246 Å
   Na (0.485, 0.750, 0.314): 5 Te at 3.12–3.27 Å, 6 Li at 3.26–3.59 Å, 4 Na at 3.83–3.95 Å
   Li (0.643, 0.250, 0.072): 4 Te at 2.79–2.83 Å, 6 Na at 3.26–3.59 Å
   Te (0.774, 0.250, 0.393): 4 Li at 2.79–2.83 Å, 5 Na at 3.12–3.27 Å
=====
Abstract:Deep learning has dramatically improved the performance of speech recognition systems through learning hierarchies of features optimized for the task at hand. However, true end-to-end learning, where features are learned directly from waveforms, has only recently reached the performance of hand-tailored representations based on the Fourier transform. In this paper, we detail an approach to use convolutional filters to push past the inherent tradeoff of temporal and frequency resolution that exists for spectral representations. At increased computational cost, we show that increasing temporal resolution via reduced stride and increasing frequency resolution via additional filters delivers significant performance improvements. Further, we find more efficient representations by simultaneously learning at multiple scales, leading to an overall decrease in word error rate on a difficult internal speech test set by 20.7% relative to networks with the same number of parameters trained on spectrograms.
Abstract:We show that an end-to-end deep learning approach can be used to recognize either English or Mandarin Chinese speech--two vastly different languages. Because it replaces entire pipelines of hand-engineered components with neural networks, end-to-end learning allows us to handle a diverse variety of speech including noisy environments, accents and different languages. Key to our approach is our application of HPC techniques, resulting in a 7x speedup over our previous system. Because of this efficiency, experiments that previously took weeks now run in days. This enables us to iterate more quickly to identify superior architectures and algorithms. As a result, in several cases, our system is competitive with the transcription of human workers when benchmarked on standard datasets. Finally, using a technique called Batch Dispatch with GPUs in the data center, we show that our system can be inexpensively deployed in an online setting, delivering low latency when serving users at scale.
Abstract:In this paper, we propose multi-stage and deformable deep convolutional neural networks for object detection. This new deep learning object detection diagram has innovations in multiple aspects. In the proposed new deep architecture, a new deformation constrained pooling (def-pooling) layer models the deformation of object parts with geometric constraint and penalty. With the proposed multi-stage training strategy, multiple classifiers are jointly optimized to process samples at different difficulty levels. A new pre-training strategy is proposed to learn feature representations more suitable for the object detection task and with good generalization capability. By changing the net structures, training strategies, adding and removing some key components in the detection pipeline, a set of models with large diversity are obtained, which significantly improves the effectiveness of modeling averaging. The proposed approach ranked \#2 in ILSVRC 2014. It improves the mean averaged precision obtained by RCNN, which is the state-of-the-art of object detection, from $31\%$ to $45\%$. Detailed component-wise analysis is also provided through extensive experimental evaluation.
Abstract:Various factors, such as identities, views (poses), and illuminations, are coupled in face images. Disentangling the identity and view representations is a major challenge in face recognition. Existing face recognition systems either use handcrafted features or learn features discriminatively to improve recognition accuracy. This is different from the behavior of human brain. Intriguingly, even without accessing 3D data, human not only can recognize face identity, but can also imagine face images of a person under different viewpoints given a single 2D image, making face perception in the brain robust to view changes. In this sense, human brain has learned and encoded 3D face models from 2D images. To take into account this instinct, this paper proposes a novel deep neural net, named multi-view perceptron (MVP), which can untangle the identity and view features, and infer a full spectrum of multi-view images in the meanwhile, given a single 2D face image. The identity features of MVP achieve superior performance on the MultiPIE dataset. MVP is also capable to interpolate and predict images under viewpoints that are unobserved in the training data.